Pentecost and Pride
Kindred in Christ,
This Sunday we celebrate Pentecost, a.k.a. ‘the birth of the church’! We hear of rushing wind, tongues of fire, and the breaking down of social barriers. The multilingual celebration we read about in Acts 2 reminds us that God sent all humanity a gift—the Spirit, with its promise of passion, diversity, and creativity.
Yet, it is not an exclusive party. With all that wind and noise, and hazardous pyrotechnics of the Spirit, the text tells us that the Apostles were moved outdoors to begin their multi-lingual proclamation. While they began indoors, the Spirit pushes them outdoors to connect with new people in new ways. Rather than starting outdoors and being moved inside a temple, the Church is born when a group is empowered to “come out” and connect with the world in a new way.
This Sunday also kicks off our Pride Month series, God is Proud of You! We will celebrate the LGBTQIA+ community and the way the Spirit is still working to break down walls that exclude and birth new and inclusive community through us.
[numbers from a calculation, not part of this article]
'''
Crystal structure (calculated, ±0.03 eV per atom)

### AgCr2S4
Space group Fd-3m (No. 227), 56 atoms in the conventional cell
Cell: a = 10.075 Å
Cr ×16; neighbours 6 S at 2.39 Å
Ag ×8; neighbours 4 S at 2.42 Å
S ×32; neighbours 3 Cr at 2.39 Å, 1 Ag at 2.42 Å
Volume 127.8 Å³ per formula unit, formation energy −4.59 eV per formula unit
Same arrangement of atoms: ZnTi2S4, EuY2O4, LiTi2S4, MgMn2S4


Crystal structures (computed, ±0.05 eV per atom)

### FeN4S4Cl5
Space group P-1 (No. 2), 28 atoms in the conventional cell
Cell: a = 7.044 Å, b = 8.917 Å, c = 9.856 Å, α = 76.09 °, β = 82.87 °, γ = 80.66 °
Fe ×2 at 0.9522 0.1901 0.2137
S ×2 at 0.3844 0.3438 0.8662
S ×2 at 0.3280 0.1932 0.5217
S ×2 at 0.5236 0.9667 0.1977
S ×2 at 0.9271 0.5901 0.3201
N ×2 at 0.4355 0.0787 0.6470
N ×2 at 0.1736 0.3982 0.8161
N ×2 at 0.1739 0.3286 0.5638
N ×2 at 0.5643 0.8413 0.1055
Cl ×2 at 0.1860 0.7969 0.5764
Cl ×2 at 0.2504 0.6959 0.9440
Cl ×2 at 0.7857 0.6964 0.8129
Cl ×2 at 0.4367 0.5829 0.3221
Cl ×2 at 0.9615 0.0539 0.8031
Volume 295.3 Å³ per formula unit, formation energy 0.31 eV per formula unit

### Ba2MgNdMoO6
Space group R3 (No. 146), 33 atoms in the conventional cell
Cell: a = 5.881 Å, c = 16.840 Å
Ba ×3 at 0.3333 0.6667 0.3068
Ba ×3 at 0.0000 0.0000 0.3975
Nd ×3 at 0.3333 0.6667 0.5135
Mg ×3 at 0.0000 0.0000 0.2000
Mo ×3 at 0.6667 0.3333 0.3565
O ×9 at 0.5634 0.0260 0.4349
O ×9 at 0.7812 0.6663 0.2758
Volume 168.1 Å³ per formula unit, formation energy -30.74 eV per formula unit

### ZnH5C9N4O5
Space group P2_1/c (No. 14), 96 atoms in the conventional cell
Cell: a = 14.353 Å, b = 7.676 Å, c = 9.523 Å, β = 90.15 °
Zn ×4 at 0.7497 0.9351 0.0298
H ×4 at 0.9844 0.4397 0.1277
H ×4 at 0.4243 0.9796 0.1204
H ×4 at 0.5414 0.7510 0.1349
H ×4 at 0.3668 0.4438 0.8623
H ×4 at 0.2574 0.6892 0.8576
C ×4 at 0.7884 0.6891 0.2542
C ×4 at 0.7029 0.7900 0.3034
C ×4 at 0.8931 0.6347 0.0775
C ×4 at 0.8951 0.4714 0.2975
C ×4 at 0.4135 0.8575 0.0661
C ×4 at 0.4797 0.7265 0.0731
C ×4 at 0.4656 0.5720 0.9988
C ×4 at 0.3833 0.5597 0.9211
C ×4 at 0.3207 0.6967 0.9193
N ×4 at 0.8222 0.7361 0.1313
N ×4 at 0.9284 0.5089 0.1655
N ×4 at 0.8162 0.5619 0.3367
N ×4 at 0.3349 0.8446 0.9908
O ×4 at 0.1203 0.8931 0.8917
O ×4 at 0.6749 0.9095 0.2249
O ×4 at 0.6660 0.7393 0.4153
O ×4 at 0.9210 0.6529 0.9573
O ×4 at 0.9317 0.3614 0.3723
Volume 262.3 Å³ per formula unit, formation energy -6.83 eV per formula unit

### H3S
Space group P1 (No. 1), 32 atoms in the conventional cell
Cell: a = 6.674 Å, b = 7.954 Å, c = 8.062 Å, α = 89.94 °, β = 88.89 °, γ = 89.98 °
H ×1 at 0.6816 0.3374 0.0824
H ×1 at 0.6607 0.6629 0.9177
H ×1 at 0.6749 0.9255 0.3381
H ×1 at 0.8543 0.9184 0.6643
H ×1 at 0.1819 0.6630 0.0828
H ×1 at 0.1603 0.3373 0.9206
H ×1 at 0.3544 0.0829 0.6642
H ×1 at 0.1749 0.0735 0.3372
H ×1 at 0.9982 0.4980 0.7999
H ×1 at 0.0030 0.5098 0.2017
H ×1 at 0.5136 0.7872 0.4878
H ×1 at 0.5366 0.1970 0.5100
H ×1 at 0.5023 0.4905 0.2010
H ×1 at 0.4976 0.5029 0.7973
H ×1 at 0.0133 0.2115 0.4868
H ×1 at 0.0368 0.8033 0.5112
H ×1 at 0.7737 0.9602 0.0260
H ×1 at 0.7238 0.0161 0.9651
H ×1 at 0.2253 0.9839 0.9654
H ×1 at 0.2758 0.0392 0.0264
H ×1 at 0.8023 0.5181 0.5270
H ×1 at 0.7433 0.4698 0.4658
H ×1 at 0.2429 0.5304 0.4668
H ×1 at 0.2978 0.4790 0.5285
S ×1 at 0.9896 0.3332 0.8356
S ×1 at 0.0137 0.6763 0.1762
S ×1 at 0.5054 0.8355 0.3285
S ×1 at 0.5271 0.1683 0.6740
S ×1 at 0.5131 0.3241 0.1753
S ×1 at 0.4890 0.6674 0.8340
S ×1 at 0.0056 0.1639 0.3273
S ×1 at 0.0271 0.8332 0.6750
'''
I hope to see you as we celebrate Pentecost and Pride in the weeks to come through worship gatherings and outreach events.
Alongside you,
Rev. Paul Ortiz
Ascension Sunday
Kindred in Christ,
This coming Sunday is Ascension Sunday! And while a major feast day in the church calendar, it is not accompanied by a wealth of traditions like Easter, Christmas, or even Pentecost. There are no Ascension Day cards to give to loved ones, nor any Ascension Day family dinners to attend—at least not in my family. Nor do any familiar Ascension Day hymns come to mind.
Perhaps because at first glance the story of the Ascension seems bizarre and sad—the resurrected Jesus ascends into heaven and abandons the disciples on earth (Acts 1:1-11).
Yet as much as the disciples must have wanted Jesus to just to stay put, in Jesus we do not see a God that stays put. Rather, Jesus reveals a God that transcends our assumptions and expectations, to fill all creation with divine love and bring us to a faith that is as expansive as the sky.
Christ ascends into the depth for us to find Christ everywhere, especially where the world only sees death and despair. As Lutheran theologian Vitor Whesthelle reflects, “It is from down below that he comes. Don’t look into heaven. It is from down below that glory emerges. Don’t gaze up, look down. Look down where life is broken, where creation is tortured, where nature is abused. Down there in the troubles of our days lies the glory as much as it once was found in the womb of a poor peasant maid of Galilee or lying in a manger in the midst of dung, animals, and flies. Consider then the homeless old woman in the city street and know that Christ is there and that NATO’s whole air force in all its glory is not armored as she is. So, do consider the lilies of the field, but consider as well the pollution, the waste, and the violence against which the blossoming of the most simple flower is already a triumph that beats the odds and tells a story of ascension.
May the glory down below shine through our lives in its unseemly fashion so that we might know that what God assumes God redeems and then we will also know that we don’t need to be anxious about tomorrow, for we know the places where tomorrow begins.”
Alongside you,
Rev. Paul Ortiz
We are Resurrected!
Kindred in Christ,
I am excited to celebrate the resurrection of Christ with you this Sunday! I hope you are each inviting your friends and family for this joyous occasion and special services (9 AM and 10:30 AM). Not only are we celebrating God’s power of life over systems of death, but we are also marking a year since we relaunched with our new identity as a church community. It was last Easter when we began gathering in an unconventional space for in-person worship, and changed our name to University Gathering UMC!
Since then we have resurrected the Children’s ministry, which is now thriving and ministering to 5-7 kids every Sunday. We have done new forms of outreach and have created community through small groups, service projects, and other forms of connection. We have had 9 new members officially join the church and we continue to make new relationships and get new visitors. And this Good Friday and Easter we will resurrect the choir!
I give thanks to God for all these things and more, which we have done together since last Easter. During this season we commemorate God’s power of rolling away immovable stones, and making new life possible. I look forward to continuing to walk with you in these new possibilities, and seeing what new stones God will roll away this coming season!
Alongside you,
Rev. Paul Ortiz
The Political Parody of Palm Sunday
Kindred in Christ,
As we enter into Holy Week, we are reminded that with Jesus things are never as we would anticipate, and that to be open to God requires us to be open to the unexpected. Regarding Palm Sunday and Jesus’ entry into Jerusalem, author and activist, Shane Claiborne writes, “As Jesus rode a donkey into Passover, it was a lampoon of power, political parody at its best. Kings didn’t ride donkeys. They rode war horses with an entourage of soldiers. It would have been like the president riding a unicycle to their inauguration.”
I hope you will join us for Palm Sunday, Good Friday, and Easter Sunday, as we attempt to follow the one who rides into our world through vulnerability and love and calls us to follow in his way.
Alongside you,
Rev. Paul Ortiz
The Power of Ambiguity
(a data listing from elsewhere)
____________
## Relaxed crystal structures (calculated, ±0.05 eV per atom)

Er2TlIn
Space group Fm-3m (No. 225), 16 atoms in the conventional cell
Cell: a = 7.423 Å
Er ×8 at 0.7500 0.7500 0.2500; neighbours 4 In at 3.21 Å, 4 Tl at 3.21 Å, 6 Er at 3.71 Å
Tl ×4 at 0.5000 0.0000 0.5000; neighbours 8 Er at 3.21 Å
In ×4 at 0.0000 0.0000 0.5000; neighbours 8 Er at 3.21 Å
Volume 102.2 Å³ per formula unit, formation energy -2.07 eV per formula unit

LiReO5
Space group P2_1/c (No. 14), 28 atoms in the conventional cell
Cell: a = 5.994 Å, b = 12.115 Å, c = 5.518 Å, β = 105.71 °
Li ×4 at 0.1927 0.6621 0.2669; neighbours 5 O at 2.00–2.27 Å
Re ×4 at 0.7633 0.6207 0.4603; neighbours 4 O at 1.71–1.75 Å
O ×4 at 0.3026 0.6152 0.9341; neighbours 1 Li at 2.19 Å
O ×4 at 0.0037 0.7080 0.5587; neighbours 1 Re at 1.75 Å, 2 Li at 2.09–2.27 Å
O ×4 at 0.5144 0.6861 0.4863; neighbours 1 Re at 1.73 Å, 1 Li at 2.00 Å
O ×4 at 0.1953 0.5005 0.3662; neighbours 1 Re at 1.73 Å, 1 Li at 2.03 Å
O ×4 at 0.7330 0.5908 0.1496; neighbours 1 Re at 1.71 Å
Volume 96.4 Å³ per formula unit, formation energy -8.36 eV per formula unit
____________
Kindred in Christ,
It has been a gift to reflect with you and journey inward together this Lenten season. With the help of the Enneagram, we have connected in new ways though a small group and a worship series that will conclude this Sunday. As we have mentioned throughout the last several weeks, the Enneagram, while not perfect, is an ancient personality typing tool that helps us explore the ways we tend to get in our own way, and how to return to our rest in God. Along with mapping out the different personality types we tend to be dominant in, and the Passions we tend to lose ourselves by, it also maps out the Virtues we tend toward when we are healthy (see above). For example, as a TWO or The Advocate, I tend to lose myself through the Passion of Pride (chasing flattery). However, when I am healthy, I lean into the virtue of humility and experience the freedom to care for others out of pure love for God and neighbor.
Perhaps the greatest gift of the Enneagram is the reminder that the Passions and Virtues are not things that define us but rather spectrums within us. This helps us move away from the false certainty of categorizing people (including ourselves) as either good or bad, in or out. Rather, we are always ambiguously in-between. Indeed, this is why we need spiritual practices and the season of Lent which help us slow down, listen to the Holy Spirit, and reflect where we are at a given moment.
Join us this Sunday as we explore how to live in the ambiguity of life between Passion and Virtue, and how this ambiguity is a crack in the systems of certainty that allow the light of Christ to come in.
Alongside you,
Rev. Paul Ortiz